# To do
One line further down contains "CeI3". Quote it in full.

# Input
____________
Mixtures of solids and their lowest-energy products at 0 K (calculated, from a machine-learned potential)

PtS + ZnS: no products of lower energy found
4 P2S3 + 10 Tl = TlP5 + 3 Tl3PS4   -145 ± 20 kcal/mol
PuO2 + Ag: no products of lower energy found
MoCl4 + SrCl2: no products of lower energy found
SiF4 + 4 Li = Si + 4 LiF   -197 ± 4 kcal/mol
CeI3 + PdI2: no products of lower energy found
3 CdCl2 + 2 Er = 3 Cd + 2 ErCl3   -181 ± 5 kcal/mol
ZrO2 + 4 Li = Zr + 2 Li2O   -24 ± 3 kcal/mol
UCl6 + 3 Eu = U + 3 EuCl2   -331 ± 5 kcal/mol
RbBr + NbBr5: no products of lower energy found

---

PtS polymorphs (±0.3 kcal/mol)

1) P4_2/mmc, 36.5 Å³ per formula unit, energy above the lowest 0.0 kcal/mol
   Pt: 4 S at 2.31 Å
   S: 4 Pt at 2.31 Å
2) P4_2/m, 33.6 Å³ per formula unit, energy above the lowest 0.4 kcal/mol
   Pt: 4 S at 2.33 Å
   Pt: 4 S at 2.30 Å
   Pt: 4 S at 2.32–2.34 Å
   S: 4 Pt at 2.30–2.34 Å

* * *

Polymorphs of K2TaNbO6 (computed, machine-learned potential, ±6 kJ/mol)

A) Fm-3m, 125.7 Å³ per formula unit, energy above the lowest 0.6 kJ/mol; a = 7.952 Å
   K (0.250, 0.750, 0.750): 12 O at 2.81 Å
   Ta (0.500, 0.000, 0.000): 6 O at 1.99 Å
   Nb (0.000, 0.000, 0.000): 6 O at 1.99 Å
   O (0.250, 0.000, 0.000): 1 Nb at 1.99 Å, 1 Ta at 1.99 Å, 4 K at 2.81 Å

B) P4/mmm, 125.7 Å³ per formula unit, energy above the lowest 0.0 kJ/mol; a = 3.976 Å, c = 7.953 Å
   K (0.500, 0.500, 0.251): 12 O at 2.81 Å
   Ta (0.000, 0.000, 0.000): 6 O at 1.99 Å
   Nb (0.000, 0.000, 0.500): 6 O at 1.99 Å
   O (0.000, 0.000, 0.250): 1 Nb at 1.99 Å, 1 Ta at 1.99 Å, 4 K at 2.81 Å
   O (0.000, 0.500, 0.000): 2 Ta at 1.99 Å, 4 K at 2.82 Å
   O (0.000, 0.500, 0.500): 2 Nb at 1.99 Å, 4 K at 2.81 Å
____________

# Result
CeI3 + PdI2: no products of lower energy found